**Data**
<<<
# Computed conformers (isolated molecules, atoms numbered as in the SMILES, hydrogens last, ±0.1 kcal/mol)

## CO[C@@H]1CCC[C@@H]1N(C)[C@H]1[C@@H](/C=N/O)[C@@H](C)CC[C@@H]1NN

conformer: shape, ΔE (kcal/mol)
1: C1-O2-C3-C4 -78°; C6-C7-N8-C9 -172°; C7-N8-C10-C11 67°; C10-C11-C12-N13 65°; C12-N13-O14-H39 180°; N8 on C10 equatorial; C12 on C11 axial; C16 on C15 equatorial; N20 on C19 equatorial; hydrogen bond N20-H···N8 2.23 Å, 0.00
2: C1-O2-C3-C4 -80°; C6-C7-N8-C9 67°; C7-N8-C10-C11 139°; C10-C11-C12-N13 -120°; C12-N13-O14-H39 -179°; N8 on C10 equatorial; C12 on C11 axial; C16 on C15 equatorial; N20 on C19 equatorial, 1.62
3: C1-O2-C3-C4 -151°; C6-C7-N8-C9 -32°; C7-N8-C10-C11 78°; C10-C11-C12-N13 -135°; C12-N13-O14-H39 180°; N8 on C10 equatorial; C12 on C11 axial; C16 on C15 equatorial; N20 on C19 equatorial, 4.44
4: C1-O2-C3-C4 -80°; C6-C7-N8-C9 65°; C7-N8-C10-C11 134°; C10-C11-C12-N13 103°; C12-N13-O14-H39 -178°; N8 on C10 equatorial; C12 on C11 axial; C16 on C15 equatorial; N20 on C19 equatorial, 4.88
5: C1-O2-C3-C4 -82°; C6-C7-N8-C9 -49°; C7-N8-C10-C11 52°; C10-C11-C12-N13 146°; C12-N13-O14-H39 -179°; N8 on C10 axial; C12 on C11 equatorial; C16 on C15 axial; N20 on C19 axial, 5.33

## CO[C@@H]1CCC[C@@H]1N(C)[C@H]1[C@@H](/C=N\O)[C@H](C)CC[C@H]1NN

1: C1-O2-C3-C4 -83°; C6-C7-N8-C9 -32°; C7-N8-C10-C11 -52°; C10-C11-C12-N13 -77°; C12-N13-O14-H39 -178°; N8 on C10 axial; C12 on C11 equatorial; C16 on C15 equatorial; N20 on C19 equatorial, 0.00
2: C1-O2-C3-C4 -154°; C6-C7-N8-C9 -36°; C7-N8-C10-C11 82°; C10-C11-C12-N13 -89°; C12-N13-O14-H39 -178°; N8 on C10 axial; C12 on C11 equatorial; C16 on C15 equatorial; N20 on C19 equatorial, 2.36
3: C1-O2-C3-C4 -70°; C6-C7-N8-C9 80°; C7-N8-C10-C11 147°; C10-C11-C12-N13 95°; C12-N13-O14-H39 180°; N8 on C10 axial; C12 on C11 equatorial; C16 on C15 equatorial; N20 on C19 equatorial; hydrogen bond N20-H···O2 2.09 Å, 3.54

* * *

# Electron affinities of radicals, calculated (gas phase, 298.15 K, machine-learned potential, ±2 kJ/mol)

| radical | anion | electron affinity (kJ/mol) |
| --- | --- | --- |
| O=C([CH]O)C(O)[N+](=O)[O-] | O=C([CH-]O)C(O)[N+](=O)[O-] | 246 |

* * *

Reaction thermochemistry (calculated, isolated molecules, 298.15 K, from a machine-learned potential, ±3 kJ/mol):

reaction: ΔH (kJ/mol)
COC(=O)CC(N)CN + chlorine (ClCl) → COC(=O)C(Cl)C(N)CN + hydrogen chloride (Cl): -107
COC(=O)CC(N)CN + methane (C) → ethylamine (CCN) + COC(=O)CCN: 27
COC(=O)CC(N)CN + methane (C) → CC(N)CN + methyl acetate (COC(C)=O): 13
COC(=O)CC(N)CN + chlorine (ClCl) → COC(=O)CC(N)(Cl)CN + hydrogen chloride (Cl): -149
>>>

**Task**
Give each line before this that contains "CCN".

**Answer**
COC(=O)CC(N)CN + methane (C) → ethylamine (CCN) + COC(=O)CCN: 27

Make include_top comments only apply to the next statement

Previously adding an include_top comment would make it apply
for the rest of the file. This was confusing behavior, and
could also cause extra roots to be searched in a situation
like the following:

\#RBC# include_top foo
include $(VAR)/
\#RBC# include_top bar
include $(VAR)/

Here the second include would have from both the foo
and bar directories in its _entry dictionary.

Bug: 213508006
Test: go test
Change-Id: If3430594759bee1390255400fe29b43d77f7b6a6
diff --git a/mk2rbc/mk2rbc.go b/mk2rbc/mk2rbc.go
index 04038e4..2c7ae73 100644
--- a/mk2rbc/mk2rbc.go
+++ b/mk2rbc/mk2rbc.go
@@ -446,7 +446,7 @@
 		variables:        make(map[string]variable),
 		dependentModules: make(map[string]*moduleInfo),
 		soongNamespaces:  make(map[string]map[string]bool),
-		includeTops:      []string{"vendor/google-devices"},
+		includeTops:      []string{},
 	for _, item := range predefined {
@@ -809,6 +809,10 @@
 	if pathPattern[0] == "" {
+		if len(ctx.includeTops) == 0 {
+			ctx.errorf(v, "inherit-product/include statements must not be prefixed with a variable, or must include a #RBC# include_top comment beforehand giving a root directory to search.")
+			return
+		}
 		// If pattern starts from the top. restrict it to the directories where
 		// we know inherit-product uses dynamically calculated path.
 		for _, p := range ctx.includeTops {
@@ -1671,6 +1675,13 @@
 		ctx.errorf(x, "unsupported line %s", strings.ReplaceAll(x.Dump(), "\n", "\n#"))
+	// Clear the includeTops after each non-comment statement
+	// so that include annotations placed on certain statements don't apply
+	// globally for the rest of the makefile was well.
+	if _, wasComment := node.(*mkparser.Comment); !wasComment && len(ctx.includeTops) > 0 {
+		ctx.includeTops = []string{}
+	}
 // Processes annotation. An annotation is a comment that starts with #RBC# and provides
diff --git a/mk2rbc/mk2rbc_test.go b/mk2rbc/mk2rbc_test.go
index 1ba273b..dbb14a9 100644
--- a/mk2rbc/mk2rbc_test.go
+++ b/mk2rbc/mk2rbc_test.go
@@ -1112,6 +1112,46 @@
+		desc:   "Dynamic inherit path that lacks necessary hint",
+		mkname: "",
+		in: `
+#RBC# include_top foo
+$(call inherit-product,$(MY_VAR)/
+#RBC# include_top foo
+# There's some space and even this comment between the include_top and the inherit-product
+$(call inherit-product,$(MY_VAR)/
+$(call inherit-product,$(MY_VAR)/
+		expected: `#RBC# include_top foo
+load("//build/make/core:product_config.rbc", "rblf")
+load("//|init", _font_init = "init")
+def init(g, handle):
+  cfg = rblf.cfg(handle)
+  _entry = {
+    "foo/": ("_font", _font_init),
+  }.get("%s/" % g.get("MY_VAR", ""))
+  (_varmod, _varmod_init) = _entry if _entry else (None, None)
+  if not _varmod_init:
+    rblf.mkerror("", "Cannot find %s" % ("%s/" % g.get("MY_VAR", "")))
+  rblf.inherit(handle, _varmod, _varmod_init)
+  #RBC# include_top foo
+  # There's some space and even this comment between the include_top and the inherit-product
+  _entry = {
+    "foo/": ("_font", _font_init),
+  }.get("%s/" % g.get("MY_VAR", ""))
+  (_varmod, _varmod_init) = _entry if _entry else (None, None)
+  if not _varmod_init:
+    rblf.mkerror("", "Cannot find %s" % ("%s/" % g.get("MY_VAR", "")))
+  rblf.inherit(handle, _varmod, _varmod_init)
+  rblf.mk2rbc_error("", "inherit-product/include statements must not be prefixed with a variable, or must include a #RBC# include_top comment beforehand giving a root directory to search.")
+	},
+	{
 		desc:   "Ignore make rules",
 		mkname: "",
 		in: `